A. make B. bring C. work D. show 查看更多



Difficult times often bring out the best in people. Many well-known people come to help those who are in trouble. And this was the case for basketball player Yao Ming. He hosted a television show in Shanghai and raised US $ 300,000 to help researchers (研究员) find a medical cure. Fund-raising, or charity, is an act of goodwill(好意) towards others.
Charities in the West have more ways. Look at a typical day for Ruth, a rich woman in the UK, for example. Ruth wakes up in the morning and collects her post. There’s a letter addressed to her with a picture of a half-dead, beaten(筋疲力尽的) horse. It’s from a charity asking Ruth to donate money to save the animals. She turns on the television, and sees a picture of a wide–eyed child dying of hunger in Africa with a request (请求) for money to help the child. The tickets for the charity shows often cost her a lot of money, but she doesn’t mind because most of the money is going to a charity that fights AIDS. She feels good about going because she’s helping the sick.
Edna, a little old lady, looks after a second-hand shop—a charity shop. Any profit (收益) it has made goes to a cancer(癌症) charity. Now that she doesn’t have to work, she has lots of time to offer her services for free.
For people like Yao Ming, Ruth and Edna, charity is a virtue (美德) that holds the same importance in life as faith and hope. “As you look back on your life, the moments that stand out are the moments when you have done things for others,” said Scottish writer Henry Drummond.
【小题1】Yao Ming hosted a television show to _____.
A.make more moneyB.raise money for his basket team
C.make himself more famousD.raise money for researchers to find a cure for SARS
【小题2】We can infer (推断)from the passage that _____.
A.Edna may not be a rich lady but she is willing to do something for others
B.Ruth is angry because she has been asked to donate too much money
C.Ruth leads a busy life and she feels very tired
D.Yao Ming wants to be a television host
【小题3】Which of the following is TRUE?
A.Only Yao Ming, Ruth and Edna try their best to do things for charity.
B.Ruth has given a lot of support to charity although she is not very rich.
C.The writer hopes that more people can do things for charity.
D.Edna is very rich because she has her own shop.
【小题4】One morning, Ruth received a letter with a picture of a horse in it because _____.
A.she lost her horse
B.a charity wanted her to donate some money
C.she loved horse very much
D.she wanted to keep a horse as a pet
【小题5】The underlined(划线) part in the last paragraph probably means that _____.
A.what impresses people deeply is what they have done for others
B.when you want to do something for others, you need stand out
C.the moment you stand out, you can do something for others
D.when you look back sometimes, you need stand out


Difficult times often bring out the best in people. Many well-known people come to help those who are in trouble. And this was the case for basketball player Yao Ming. He hosted a television show in Shanghai and raised US $ 300,000 to help researchers (研究员) find a medical cure. Fund-raising, or charity, is an act of goodwill(好意) towards others.
Charities in the West have more ways. Look at a typical day for Ruth, a rich woman in the UK, for example. Ruth wakes up in the morning and collects her post. There’s a letter addressed to her with a picture of a half-dead, beaten(筋疲力尽的) horse. It’s from a charity asking Ruth to donate money to save the animals. She turns on the television, and sees a picture of a wide–eyed child dying of hunger in Africa with a request (请求) for money to help the child. The tickets for the charity shows often cost her a lot of money, but she doesn’t mind because most of the money is going to a charity that fights AIDS. She feels good about going because she’s helping the sick.
Edna, a little old lady, looks after a second-hand shop—a charity shop. Any profit (收益) it has made goes to a cancer(癌症) charity. Now that she doesn’t have to work, she has lots of time to offer her services for free.
For people like Yao Ming, Ruth and Edna, charity is a virtue (美德) that holds the same importance in life as faith and hope. “As you look back on your life, the moments that stand out are the moments when you have done things for others,” said Scottish writer Henry Drummond.
【小题1】Yao Ming hosted a television show to _____.

A.make more moneyB.raise money for his basket team
C.make himself more famousD.raise money for researchers to find a cure for SARS
【小题2】We can infer (推断)from the passage that _____.
A.Edna may not be a rich lady but she is willing to do something for others
B.Ruth is angry because she has been asked to donate too much money
C.Ruth leads a busy life and she feels very tired
D.Yao Ming wants to be a television host
【小题3】Which of the following is TRUE?
A.Only Yao Ming, Ruth and Edna try their best to do things for charity.
B.Ruth has given a lot of support to charity although she is not very rich.
C.The writer hopes that more people can do things for charity.
D.Edna is very rich because she has her own shop.
【小题4】One morning, Ruth received a letter with a picture of a horse in it because _____.
A.she lost her horse
B.a charity wanted her to donate some money
C.she loved horse very much
D.she wanted to keep a horse as a pet
【小题5】The underlined(划线) part in the last paragraph probably means that _____.
A.what impresses people deeply is what they have done for others
B.when you want to do something for others, you need stand out
C.the moment you stand out, you can do something for others
D.when you look back sometimes, you need stand out


Life comes in a package. This package includes happiness and sadness, failure and success, hope and despair. Life is a learning process. Experiences in life teach us new lessons and make us a better person. With each passing day we learn to deal with various situations.
Love plays a main role in our life. Love makes you feel wanted. Without love a person could become cruel. In the early stage of our life, our parents are the ones who show us with love and care. They teach us about what is right and wrong, good and bad. But we don’t always care about it. It is only after marriage and having kids that a person understands others’ feelings.
Happiness can bring people a peaceful mind. No mind is happy without peace. Sadness is the cause of the death of a loved one or the failure. But all of these things will pass away.
Failure is the path to success. It helps us to touch the sky, teaches us to survive and shows us a specific way. Success brings in money, pride and self-respect.
Hope is what keeps life going. Parents always hope their children will do well. Hope makes us dream. Hope builds in patience. Life teaches us not to despair even in the darkest hour, because after every night there is a day.
Life teaches us not to regret over yesterday, for it has passed and is out of our control. Tomorrow is unknown, for it could either be bright or dark. So the only choice is to work hard today, so that we will enjoy a better tomorrow.
【小题1】We usually have to accept _______ if we want to be successful.

A.love B.failure
C.sadness D.hope
【小题2】In which section can readers probably read the passage?
A.Business. B.Travel.
C.Lifestyles. D.Education.
【小题3】What does the word “despair” mean in Chinese?
A.颓废 B.遗憾 C.悲伤 D.绝望
【小题4】What’s the meaning of the last sentence of the whole passage?
A.When choosing between “today ”and “tomorrow”, you’d better enjoy tomorrow.
B.If you hard work today, you will have a better life in the future.
C.What you can only choose is to work hard today rather than tomorrow.
D.The only choice you make is that you should enjoy a better tomorrow.
【小题5】What’s the puppose of the passage?
A.To encourage people to love each other.
B.To tell people how to deal with happiness and sadness.
C.To give readers some information about life.
D.To remind people to keep having a beautiful dream.


Difficult times often bring out the best in people. Many well-known people come to help those who are in trouble. And this was the case for basketball player Yao Ming. He hosted a television show in Shanghai and raised US $ 300,000 to help researchers (研究员) find a medical cure. Fund-raising, or charity, is an act of goodwill(好意) towards others.
Charities in the West have more ways. Look at a typical day for Ruth, a rich woman in the UK, for example. Ruth wakes up in the morning and collects her post. There’s a letter addressed to her with a picture of a half-dead, beaten(筋疲力尽的) horse. It’s from a charity asking Ruth to donate money to save the animals. She turns on the television, and sees a picture of a wide–eyed child dying of hunger in Africa with a request (请求) for money to help the child. The tickets for the charity shows often cost her a lot of money, but she doesn’t mind because most of the money is going to a charity that fights AIDS. She feels good about going because she’s helping the sick.
Edna, a little old lady, looks after a second-hand shop—a charity shop. Any profit (收益) it has made goes to a cancer(癌症) charity. Now that she doesn’t have to work, she has lots of time to offer her services for free.
For people like Yao Ming, Ruth and Edna, charity is a virtue (美德) that holds the same importance in life as faith and hope. “As you look back on your life, the moments that stand out are the moments when you have done things for others,” said Scottish writer Henry Drummond.
小题1:Yao Ming hosted a television show to _____.
A.make more moneyB.raise money for his basket team
C.make himself more famousD.raise money for researchers to find a cure for SARS
小题2:We can infer (推断)from the passage that _____.
A.Edna may not be a rich lady but she is willing to do something for others
B.Ruth is angry because she has been asked to donate too much money
C.Ruth leads a busy life and she feels very tired
D.Yao Ming wants to be a television host
小题3:Which of the following is TRUE?
A.Only Yao Ming, Ruth and Edna try their best to do things for charity.
B.Ruth has given a lot of support to charity although she is not very rich.
C.The writer hopes that more people can do things for charity.
D.Edna is very rich because she has her own shop.
小题4:One morning, Ruth received a letter with a picture of a horse in it because _____.
A.she lost her horse
B.a charity wanted her to donate some money
C.she loved horse very much
D.she wanted to keep a horse as a pet
小题5:The underlined(划线) part in the last paragraph probably means that _____.
A.what impresses people deeply is what they have done for others
B.when you want to do something for others, you need stand out
C.the moment you stand out, you can do something for others
D.when you look back sometimes, you need stand out


Life comes in a package. This package includes happiness and sadness, failure and success, hope and despair. Life is a learning process. Experiences in life teach us new lessons and make us a better person. With each passing day we learn to deal with various situations.
Love plays a main role in our life. Love makes you feel wanted. Without love a person could become cruel. In the early stage of our life, our parents are the ones who show us with love and care. They teach us about what is right and wrong, good and bad. But we don’t always care about it. It is only after marriage and having kids that a person understands others’ feelings.
Happiness can bring people a peaceful mind. No mind is happy without peace. Sadness is the cause of the death of a loved one or the failure. But all of these things will pass away.
Failure is the path to success. It helps us to touch the sky, teaches us to survive and shows us a specific way. Success brings in money, pride and self-respect.
Hope is what keeps life going. Parents always hope their children will do well. Hope makes us dream. Hope builds in patience. Life teaches us not to despair even in the darkest hour, because after every night there is a day.
Life teaches us not to regret over yesterday, for it has passed and is out of our control. Tomorrow is unknown, for it could either be bright or dark. So the only choice is to work hard today, so that we will enjoy a better tomorrow.
小题1:We usually have to accept _______ if we want to be successful.
小题2:In which section can readers probably read the passage?
小题3:What does the word “despair” mean in Chinese?
小题4:What’s the meaning of the last sentence of the whole passage?
A.When choosing between “today” and “tomorrow”, you’d better enjoy tomorrow.
B.If you work hard today, you’ll have a better life in the future.
C.What you can only choose is to work hard today rather than tomorrow.
D.The only choice you make is that you should enjoy a better tomorrow.
小题5:What’s the purpose of the passage?
A.To encourage people to love each other.
B.To tell people how to deal with happiness and sadness.
C.To give readers some information about life.
D.To remind people to keep having a beautiful dream.

+++
## Geometry, computed (gas phase, Å, at the energy minimum)

### N#CNC(=O)c1cccc(NN)c1, C8H8N4O

21
C8H8N4O
H -0.3051 0.7839 -1.5012
C 0.6962 -0.1485 0.1317
C -0.4391 0.2783 -0.5568
N 3.0968 0.1602 0.3535
C -0.6832 -1.0411 1.8777
C 0.5860 -0.8145 1.3481
C 4.3374 0.4155 -0.0954
O 2.1473 0.3215 -1.7014
N 5.4191 0.6243 -0.4521
C -1.8135 -0.6070 1.2105
H -3.6938 0.0263 -0.3808
H -2.2659 0.1421 -2.5195
H -0.7880 -1.5710 2.8134
N -2.8578 0.7996 -2.0217
N -2.8574 0.5188 -0.6438
H -2.7941 -0.7827 1.6337
C 2.0050 0.1288 -0.5204
C -1.7049 0.0586 -0.0204
H -2.4840 1.7275 -2.1640
H 1.4547 -1.2011 1.8620
H 2.9446 0.1805 1.3466

Rotational constants (GHz): 1.779, 0.417, 0.342

### N#CNC(=O)c1ncc(O)cc1CO, C8H7N3O3

21
C8H7N3O3
H -0.6496 2.2975 2.3794
C 1.1606 -0.4530 -1.8361
C -0.2379 -0.2038 0.3109
H 1.6456 -1.3660 -1.4856
C 0.6312 0.3239 -0.6508
N -0.6724 0.4965 1.3686
C -0.2860 1.7526 1.5193
N -1.4817 -1.9614 1.3525
N -2.5351 -4.2141 1.5965
H -1.6242 -1.2453 2.0520
O 0.1695 -0.7399 -2.7939
C -0.7481 -1.6046 0.2388
H 1.6930 2.1032 -1.2010
O -0.5556 -2.3707 -0.6811
H -0.3324 -1.4788 -2.4311
C 1.0254 1.6474 -0.4793
H 1.9103 0.1592 -2.3350
O 0.8958 3.6642 0.8472
H 1.4702 3.9894 0.1496
C 0.5660 2.3759 0.6067
C -2.0445 -3.1723 1.4725

Rotational constants (GHz): 1.170, 0.455, 0.334
+++

